Supplementary Planning Documents SPD's & Other Guidance

Learn more about our supplementary planning documents

The Cumbria Good Lighting Technical Advice Note

The Cumbria Good Lighting Technical Advice Note or TAN provides technical lighting guidance to planners and planning applicants, and is also designed to help any individual, organisation or community installing new or replacing existing lighting to make good lighting choices.

The TAN provides the most up to date best practice lighting guidance and will be used as a material consideration in informing the determination of planning applications, prior approval notifications applications or other consents within Westmorland and Furness Local Planning Authority area as applicable.

The Cumbria Good Lighting Technical Advice Note

Adoption of Affordable Housing and Developer Contributions SPD

The Affordable Housing and Developer Contributions SPD was adopted by the Council on 19th July 2022. The SPD along with the Adoption Statement and Consultation Statement can be found below.

The SPD sets out the Council’s approach to the delivery of affordable housing and to seeking financial contributions from developers for a variety of infrastructure and services.

Affordable Housing and Developer Contributions SPD (July 2022)

Adoption Statement

The page is interrupted here by numbers from a calculation:
'''
# Mixtures of solids and their lowest-energy products at 0 K (computed)

K2Te + Tb2Te3: no products of lower energy found

RhI3 + PmI3: no products of lower energy found

ThI4 + Hg: no products of lower energy found

* * *

2 CuTe + GeTe → Cu2GeTe3   -6 ± 4 kcal/mol
SrF2 + Y: no products of lower energy found
Yb2O3 + P2O5 → 2 YbPO4   -122 ± 5 kcal/mol
BiF3 + SiF4: no products of lower energy found

* * *

SnS + B2S3: no products of lower energy found

OsS2 + 4 Na -> Os + 2 Na2S
Formation energies (kcal/mol): OsS2 -33.2; Na 0.0; Os 0.0; Na2S -88.8.
ΔE = 1×(0.0) + 2×(-88.8) − 1×(-33.2) − 4×(0.0) ≈ -144 ± 6 kcal/mol

ZrO2 + 2 MoO3 -> ZrMo2O8
Formation energies (kcal/mol): ZrO2 -263; MoO3 -180; ZrMo2O8 -625.
ΔE = 1×(-625) − 1×(-263) − 2×(-180) = -2 ± 4 kcal/mol

HgCl2 + CCl3: no products of lower energy found

Al2Se3 + 2 Dy -> 2 Al + Dy2Se3
Formation energies (kcal/mol): Al2Se3 -121.5; Dy 0.0; Al 0.0; Dy2Se3 -250.3.
ΔE = 2×(0.0) + 1×(-250.3) − 1×(-121.5) − 2×(0.0) ≈ -129 ± 6 kcal/mol

BeTe + CrTe3: no products of lower energy found


## Lowest-energy products of mixtures of solids, 0 K (computed)

CaCl2 + RhCl3: no products of lower energy found
Bi2S3 + 2 Ga ⟶ 2 Bi + Ga2S3   -66 ± 6 kcal/mol
Cs2O + 3 As2O5 ⟶ 2 CsAs3O8   -144 ± 9 kcal/mol

* * *

## Crystal structure (±0.03 eV per atom)

Ca3C3Cl2
Space group Cmcm (No. 63), 32 atoms in the conventional cell
Cell: a = 3.818 Å, b = 13.326 Å, c = 11.484 Å
Ca ×8; neighbours 3 C at 2.47–2.56 Å, 3 Cl at 2.75–2.91 Å
Ca ×4; neighbours 6 C at 2.50–2.76 Å, 4 Cl at 2.77–3.30 Å
C ×8; neighbours 1 C at 1.33 Å, 5 Ca at 2.47–2.76 Å
C ×4; neighbours 2 C at 1.33 Å, 2 Ca at 2.50 Å
Cl ×4; neighbours 4 Ca at 2.75–2.77 Å
Cl ×4; neighbours 6 Ca at 2.91–3.30 Å
Volume 146.1 Å³ per formula unit, formation energy -9.81 eV per formula unit

* * *

## Lowest-energy products of mixtures of solids, 0 K

CoCl2 + WCl4: no products of lower energy found

Li3N + LuN: no products of lower energy found

ZrS2 + Tm2S3: no products of lower energy found

SmN + Mn3N2: no products of lower energy found

GeSe2 + 2 Ca = Ge + 2 CaSe
Formation energies (kJ/mol): GeSe2 -93.68; Ca 0.00; Ge 0.00; CaSe -446.57.
ΔE = 1×(0.00) + 2×(-446.57) − 1×(-93.68) − 2×(0.00) ≈ -799 ± 18 kJ/mol

YbCl3 + SiCl4: no products of lower energy found

* * *

## Crystal structures (±5 kJ/mol per atom)

CoH22N7Cl4O8
Space group P1 (No. 1), 42 atoms in the conventional cell
Cell: a = 6.631 Å, b = 8.013 Å, c = 9.413 Å, α = 71.65 °, β = 72.70 °, γ = 65.85 °
Co ×1 at 0.0356 0.1179 0.7943; neighbours 3 N at 1.84–2.05 Å, 1 O at 2.05 Å
H ×1 at 0.3484 0.5439 0.5430; neighbours 1 N at 1.02 Å
H ×1 at 0.5588 0.5406 0.3902; neighbours 1 N at 1.04 Å
H ×1 at 0.5781 0.3523 0.5348; neighbours 1 N at 1.02 Å
H ×1 at 0.5920 0.5429 0.5609; neighbours 1 N at 1.02 Å
H ×1 at 0.4258 0.1055 0.7864; neighbours 1 N at 1.02 Å
H ×1 at 0.0586 0.3744 0.8888; neighbours 1 N at 1.02 Å
H ×1 at 0.9695 0.8346 0.7999; neighbours 1 N at 1.02 Å
H ×1 at 0.7366 0.9687 0.8887; neighbours 1 N at 1.01 Å
H ×1 at 0.4473 0.8965 0.7689; neighbours 1 N at 1.02 Å
H ×1 at 0.8293 0.4631 0.8162; neighbours 1 N at 1.02 Å
H ×1 at 0.1973 0.0188 0.0696; neighbours 1 N at 1.02 Å
H ×1 at 0.8236 0.3444 0.9910; neighbours 1 N at 1.01 Å
H ×1 at 0.1423 0.9244 0.2496; neighbours 1 N at 1.01 Å
H ×1 at 0.0473 0.1494 0.1932; neighbours 1 N at 1.02 Å
H ×1 at 0.2305 0.5322 0.0315; neighbours 1 N at 1.03 Å
H ×1 at 0.5574 0.1334 0.1091; neighbours 1 N at 1.03 Å
H ×1 at 0.0543 0.7550 0.0244; neighbours 1 N at 1.04 Å
'''
Back to the page.

Consultation Statement

Adoption of Biodiversity & Development SPD

The Biodiversity & Development SPD was adopted by the Council on 25th May 2018. The adoption statement and consultation responses can be found below.

The Biodiversity and Development SPD contains advice for developers when drawing up proposals to ensure that new development in the Borough enhances rather than harms habitats and species.

Biodiversity and Development SPD

Biodiversity SPD Adoption Statement

Table of Responses to Consultation

Green Infrastructure Strategy SPD

Barrow Borough Council consulted on the content of the Green Infrastructure SPD in March/April 2018, in line with Regulation 12 of the Town and Country Planning (Local Planning) (England) Regulations 2012 (2).

The Council is working on the SPD in response to comments received. The Draft SPD can be viewed below until the final version is prepared.

The Green Infrastructure Strategy SPD contains guidance for developers to help them incorporate green infrastructure into their developments.

Green Infrastructure Strategy SPD

Shop Front & Advertisement Design SPD

The Shop Front & Advertisement Design Supplementary Planning Document (SPD) was adopted on 29 November 2010, it supplements the policies of the saved Barrow-in-Furness Local Plan (Barrow-in-Furness Local Plan Review 1996-2006), and the Barrow Port Area Action Plan Development Plan Document .

The SPD sets out detailed planning and design guidelines for the external alteration of commercial buildings, primarily shops and offices. The SPD forms part of the Council's efforts to protect and enhance the Borough's town centre.

Shop Front & Advertisement Design SPD

Cumbria Development Design Guide

Cumbria County Council adopted its Cumbria Development Design Guide in November 2017. The purpose of the guide is to provide advice and guidance on the design of successful residential and commercial developments in Cumbria.

The guide can be accessed here.

Habitat Regulations Assessment Guide

This guidance leaflet is not an adopted SPD but has been produced to guide developers when drawing up proposals which may impact upon Natura 2000 Sites inside and outside the Borough. It explains what Natura 2000 Sites are and the Habitats Regulations Assessment process.

Habitats Regulations Assessment Guide